Into the Woods
Pasted in at this point: simulation data
~~~
**Calculated conformers (gas phase, atoms numbered as in the SMILES, hydrogens last, ±0.4 kJ/mol)**

**formylcyclobutane (O=CC1CCC1)**

conformer: shape | energy above the lowest (kJ/mol)
1: O1-C2-C3-C4 -5° | 0.00
2: O1-C2-C3-C4 167° | 6.64

**O=C[C@H]1CC[C@H]1B(O)O**

1: O1-C2-C3-C4 -100°; C5-C6-B7-O8 -101°; C6-B7-O8-H17 176°; C6-B7-O9-H18 5°; hydrogen bond O9-H···O1 1.79 Å | 0.00
2: O1-C2-C3-C4 -105°; C5-C6-B7-O8 30°; C6-B7-O8-H17 177°; C6-B7-O9-H18 -178° | 16.07
3: O1-C2-C3-C4 -98°; C5-C6-B7-O8 -18°; C6-B7-O8-H17 9°; C6-B7-O9-H18 -5° | 19.64
4: O1-C2-C3-C4 143°; C5-C6-B7-O8 30°; C6-B7-O8-H17 177°; C6-B7-O9-H18 -177° | 26.62

**O=C[C@H]1CC[C@@H]1B(O)O**

1: O1-C2-C3-C4 -138°; C5-C6-B7-O8 15°; C6-B7-O8-H17 -179°; C6-B7-O9-H18 -1°; hydrogen bond O9-H···O1 2.08 Å | 0.00
2: O1-C2-C3-C4 -137°; C5-C6-B7-O8 -163°; C6-B7-O8-H17 -1°; C6-B7-O9-H18 1°; hydrogen bond O8-H···O1 2.11 Å | 10.27
3: O1-C2-C3-C4 3°; C5-C6-B7-O8 -92°; C6-B7-O8-H17 177°; C6-B7-O9-H18 -177° | 24.67
4: O1-C2-C3-C4 133°; C5-C6-B7-O8 114°; C6-B7-O8-H17 -178°; C6-B7-O9-H18 178° | 27.65

**O=C[C@H]1CC[C@H]1Br**

1: O1-C2-C3-C4 5° | 0.00
2: O1-C2-C3-C4 19° | 5.00

**O=C[C@H]1CC[C@@H]1Br**

1: O1-C2-C3-C4 -93° | 0.00
2: O1-C2-C3-C4 -48° | 1.69
3: O1-C2-C3-C4 -98° | 4.37
4: O1-C2-C3-C4 3° | 6.31

**O=C[C@H]1CC[C@H]1C1CCC1**

1: O1-C2-C3-C4 -6°; C5-C6-C7-C8 -180° | 0.00
2: O1-C2-C3-C4 2°; C5-C6-C7-C8 44° | 3.41
3: O1-C2-C3-C4 -1°; C5-C6-C7-C8 -79° | 3.55
4: O1-C2-C3-C4 148°; C5-C6-C7-C8 -79° | 4.73
5: O1-C2-C3-C4 -174°; C5-C6-C7-C8 -66° | 8.02
~~~
NDP’s performance of “Into the Woods” is a beautiful piece of visual art and here is a review of the show.
November 3, 2022
Into the Woods is a musical about multiple characters from your favorite classic fairy tale stories in one storyline. The musical consistently uses the themes of life, love, and loss within the woods as a metaphor for life itself. With music and lyrics written by the late Stephen Sondheim, the music is notorious for being extremely difficult to play and sing. The main roles you likely know include Jack (Jack and the Beanstalk), Little Red Riding Hood (Little Red Riding Hood), and Cinderella (Cinderella) but also include the Baker, Baker’s Wife, and the Witch to add a more relatable sense to the story.
NDP’s cast of Into the Woods has been working hard since mid-September and will be continuing to work hard until the very end of the last performance. With directing from Ms. Ward and choreography by Mrs. Poxon, Into the Woods is a fine example of visual genius and creativity. Musically, instruction from Mrs. Bilenki is essential in order for the cast to learn and perform music by Sondheim and adds a whole other layer to the production of this show. They all have been doing a spectacular job in adding the magic that will shine brightly on opening night and beyond.

Along with the adults running the show, the stage crew that works behind the scenes amplifies the actors’ performance immensely. With the new stage manager, Aleena Correal (’24) heading the front, the crew is responsible for creating all props, moving sets, setting lights, and mixing sound to put on the best production possible. Without them, it would be very difficult to visualize the imagery the cast has worked so hard to create and therefore deserve more credit than they receive.
Lastly, the cast applies ingenious, wonderful twists to the characters and continues to earn the roles that they have been given. The show’s music consists of a mix between solos, duets, group pieces, and even some songs just spoken in rhythm which makes the show to be exceedingly difficult. For the production of Into the Woods, the cast is co-ed, and the schools range from different places around Maryland. Everyone who has joined the Into the Woods cast and crew has been supportive of each other and pushed one another to do their best work.
Jalyn Edrington as the Witch has done a fantastic job of playing a large character arch with a deep emotional range and applies the vocal range and tone to coincide with the Witch’s personality and does it all really well!
Chloe LaCanfora as the Baker’s Wife is a tremendous role to ask since the number of lines and blocking are unforgiving, yet she manages it with a smile! She adds a refreshing emotion to the Baker’s Wife that is not often applied to the character and does a wonderful job applying said emotion to her gorgeous vocal ability.
Sarah Gnacek as the Narrator is often underappreciated, however, the number of lines given to her would make one constantly stressed. Since the Narrator usually speaks in between parts of music, it is very difficult to keep track of the amount of time you have until you must finish your line and Sarah has done so EVERY SINGLE TIME. It is unbelievable that she had her lines down for a while and adds a wonderful, bright tone to the finale of Act 1.
Zhyan Noble as Jack’s Mother is not an easy role whatsoever and Zhyan does an exemplary job at maintaining the “running out of patience” character while also including a whole new layer of comedic timing and phrasing. Her vocal parts are constantly improving and demonstrate all the hard work put into the different lines and songs.
Rose Glennon as the Stepmother is both a comedic relief and a slap of reality in the show. Rose performs a striking character that represents some peoples’ reactions to life-changing events and does it amazingly! While she is also known as a dancer, she knows everything about the group dances and is always assisting the cast with perfecting the steps for which they are grateful.
Ally Rossbach as Cinderella’s Mother is an interesting part to play since the character is technically dead. Since Cinderella’s Mother is the reason Cinderella goes to the festival, the character has an air of mystery around her, and the vocal line reflects that. Ally does a beautiful job at hitting higher notes without pummeling them to keep the character continuous.
And lastly, we have Brooke Mackley, Riley Ward, Noelle Barczak, Katie Wehberg, and Julia Kline who are wonderful editions to our ensemble. They grace us with their beautiful vocal skills and add a ton of energy to the dance numbers. It would not be the same without them onstage and offstage, they are some of the most hilarious and entertaining people I have ever met and continuously work hard to make Into the Woods the best it can be.
NDP’s preview of Into the Woods is November 9th and the dates of the performance on November 11th and 12th at 7:00 and the 13th at 3:00.
[a table of results, not part of this piece]
=====
Computed bond lengths and angles of CCc1nnc(NC(=O)[C@H]2C[C@@H]2S(C)(=O)=O)nc1B(O)O/C=N\O (isolated molecules, atoms numbered as in the SMILES, hydrogens last)

bond: length (Å)
C1-C2: 1.529
C2-C3: 1.498
C3:N4: 1.339
N4:N5: 1.320
N5:C6: 1.336
C6-N7: 1.388
N7-C8: 1.377
C8=O9: 1.211
C8-C10: 1.494
C10-C11: 1.504
C11-C12: 1.492
C12-S13: 1.754
S13-C14: 1.764
S13=O15: 1.436
S13=O16: 1.431
C6:N17: 1.324
N17:C18: 1.338
C18-B19: 1.586
B19-O20: 1.341
B19-O21: 1.371
O21-C22: 1.356
C22=N23: 1.270
N23-O24: 1.399
C18:C3: 1.404
C12-C10: 1.509

angle: value (degrees)
C1-C2-C3: 111.3
C2-C3-N4: 115.7
C2-C3-C18: 124.1
N4-C3-C18: 120.1
C3-N4-N5: 119.9
N4-N5-C6: 117.9
N5-C6-N7: 113.2
N5-C6-N17: 126.3
N7-C6-N17: 120.5
C6-N7-C8: 128.5
N7-C8-O9: 125.2
N7-C8-C10: 112.9
O9-C8-C10: 121.9
C8-C10-C11: 116.9

-----

Computed loss of hydrogen from the alcohol by substituent (gas phase, 298.15 K, ±0.6 kcal/mol)

substituent: molecule, product, reaction enthalpy (kcal/mol)
vinyl: C=CCOC(=O)C(O)O, C=CCOC(=O)C(=O)O + [H][H], 6.9
methyl: CCOC(=O)C(O)O, CCOC(=O)C(=O)O + [H][H], 6.8
acetyl: CC(=O)COC(=O)C(O)O, CC(=O)COC(=O)C(=O)O + [H][H], 8.0
carbamoyl: NC(=O)COC(=O)C(O)O, NC(=O)COC(=O)C(=O)O + [H][H], 8.5
chloro: O=C(OCCl)C(O)O, O=C(O)C(=O)OCCl + [H][H], 7.7
acetamido: CC(=O)NCOC(=O)C(O)O, CC(=O)NCOC(=O)C(=O)O + [H][H], 10.1
trifluoromethyl: O=C(OCC(F)(F)F)C(O)O, O=C(O)C(=O)OCC(F)(F)F + [H][H], 8.9
aminomethyl: NCCOC(=O)C(O)O, NCCOC(=O)C(=O)O + [H][H], 8.2

-----

Bonds broken and formed (calculated, isolated molecules, 298.15 K, bond dissociation enthalpies in kJ/mol, ±2 kJ/mol):

C#CCC=NCS + chlorine (ClCl) -> hydrogen chloride (Cl) + C#CC(Cl)C=NCS: ΔH -104.8 kJ/mol
  broken: H-C in C#CCC=NCS 337.1, Cl-Cl in chlorine (ClCl) 242.0
  formed: H-Cl in hydrogen chloride (Cl) 431.1, C-Cl in C#CC(Cl)C=NCS 252.8
=====
Tickets can be purchased here: Online Box Office (